Starting at the line with "9.790 Å,", write out the rest of the lines further on.

<<<
## Polymorphs of NaFe9H18S6O44 (calculated, machine-learned potential, ±50 kJ/mol)

1) C2/m, 766.9 Å³ per formula unit, energy above the lowest 0.0 kJ/mol
   Na: 12 O at 2.64–2.96 Å
   Fe: 6 O at 1.93–2.06 Å
   H: 1 O at 0.97 Å
   S: 4 O at 1.45–1.48 Å
   O: 0 to 1 S at 1.45–1.48 Å, 0 to 1 H at 0.97 Å, 0 to 2 Fe at 1.93–2.06 Å, 0 to 1 Na at 2.64–2.96 Å

2) C2/m, 765.8 Å³ per formula unit, energy above the lowest 4.2 kJ/mol
   Na: 12 O at 2.64–2.95 Å
   Fe: 6 O at 1.93–2.06 Å
   H: 1 O at 0.97 Å
   S: 4 O at 1.45–1.48 Å
   O: 0 to 1 S at 1.45–1.48 Å, 0 to 1 H at 0.97 Å, 0 to 2 Fe at 1.93–2.06 Å, 0 to 1 Na at 2.64–2.95 Å


## Polymorphs of NaFeN (±1.9 kJ/mol)

1) Cmmm, 44.9 Å³ per formula unit, energy above the lowest 39.4 kJ/mol; a = 6.707 Å, b = 7.632 Å, c = 3.508 Å
   Na (0.000, 0.285, 0.500): 4 N at 2.49–2.63 Å
   Fe (0.321, 0.500, 0.000): 2 N at 1.78 Å, 1 Fe at 2.40 Å
   N (0.721, 0.500, 0.500): 2 Fe at 1.78 Å, 4 Na at 2.49–2.63 Å
2) P4/mmm, 45.4 Å³ per formula unit, energy above the lowest 51.7 kJ/mol; a = 3.567 Å, c = 3.568 Å
   Na (0.500, 0.500, 0.500): 4 N at 2.52 Å
   Fe (0.000, 0.000, 0.000): 2 N at 1.78 Å
   N (0.000, 0.000, 0.500): 2 Fe at 1.78 Å, 4 Na at 2.52 Å
3) P6_3mc, 43.8 Å³ per formula unit, energy above the lowest 0.0 kJ/mol; a = 3.328 Å, c = 9.137 Å
   Na (0.667, 0.333, 0.764): 4 N at 2.64–2.72 Å
   Fe (0.000, 0.000, 0.528): 3 N at 1.93 Å
   N (0.333, 0.667, 0.552): 3 Fe at 1.93 Å, 4 Na at 2.64–2.72 Å


Relaxed crystal structures (calculated, machine-learned potential, ±0.05 eV/atom)

CaIrO3
Space group Cmcm (No. 63), 20 atoms in the conventional cell
Cell: a = 3.144 Å, b = 9.790 Å, c = 7.253 Å
Ca ×4 at 0.0000 0.2490 0.7500; neighbours 8 O at 2.32–2.49 Å
Ir ×4 at 0.5000 0.5000 0.5000; neighbours 6 O at 1.96–2.04 Å
O ×8 at 0.0000 0.3729 0.4497; neighbours 2 Ir at 2.04 Å, 3 Ca at 2.45–2.49 Å
O ×4 at 0.5000 0.4232 0.7500; neighbours 2 Ir at 1.96 Å, 2 Ca at 2.32 Å
Volume 55.8 Å³ per formula unit, formation energy -1.874 eV/atom

Li6V3P8O29
Space group P1 (No. 1), 92 atoms in the conventional cell
Cell: a = 9.591 Å, b = 9.594 Å, c = 13.828 Å, α = 88.50 °, β = 87.59 °, γ = 60.40 °
Li: neighbours 3 to 4 O at 1.79–2.32 Å
V: neighbours 6 O at 1.75–2.03 Å
P: neighbours 4 O at 1.47–1.61 Å
O: neighbours 1 to 2 P at 1.47–1.61 Å, 0 to 3 Li at 1.79–2.32 Å, 0 to 1 V at 1.75–2.03 Å
Volume 552.6 Å³ per formula unit, formation energy -2.534 eV/atom

HoRhBi
Space group P-62m (No. 189), 9 atoms in the conventional cell
Cell: a = 7.544 Å, c = 3.898 Å
Ho ×3 at 0.6034 0.0000 0.0000; neighbours 5 Rh at 2.99–3.02 Å, 6 Bi at 3.19–3.29 Å, 6 Ho at 3.90–4.01 Å
Bi ×3 at 0.2688 0.0000 0.5000; neighbours 4 Rh at 2.79–2.81 Å, 6 Ho at 3.19–3.29 Å, 2 Bi at 3.51 Å
Rh ×2 at 0.3333 0.6667 0.5000; neighbours 3 Bi at 2.79 Å, 6 Ho at 3.02 Å
Rh ×1 at 0.0000 0.0000 0.0000; neighbours 6 Bi at 2.81 Å, 3 Ho at 2.99 Å
Volume 64.0 Å³ per formula unit, formation energy -0.863 eV/atom


Mixtures of solids and their lowest-energy products at 0 K (calculated)

FeF2 + Bi: no products of lower energy found
3 YbBr3 + Lu -> LuBr3 + 3 YbBr2   -4.74 ± 0.3 eV
2 CCl3 + 3 Cu -> 2 C + 3 CuCl2   -4.50 ± 0.2 eV
TiSe2 + IrSe2: no products of lower energy found
HgSe + MnSe: no products of lower energy found
TmN + ErN: no products of lower energy found


Relaxed crystal structure (±3 kJ/mol per atom)

### MgFe12O12F12
Space group Pm (No. 6), 37 atoms in the conventional cell
Cell: a = 9.500 Å, b = 3.043 Å, c = 14.301 Å, β = 94.41 °
Mg ×1; neighbours 1 O at 1.94 Å, 5 F at 1.95–2.07 Å
>>>

Cell: a = 3.144 Å, b = 9.790 Å, c = 7.253 Å
Ca ×4 at 0.0000 0.2490 0.7500; neighbours 8 O at 2.32–2.49 Å
Ir ×4 at 0.5000 0.5000 0.5000; neighbours 6 O at 1.96–2.04 Å
O ×8 at 0.0000 0.3729 0.4497; neighbours 2 Ir at 2.04 Å, 3 Ca at 2.45–2.49 Å
O ×4 at 0.5000 0.4232 0.7500; neighbours 2 Ir at 1.96 Å, 2 Ca at 2.32 Å
Volume 55.8 Å³ per formula unit, formation energy -1.874 eV/atom

Li6V3P8O29
Space group P1 (No. 1), 92 atoms in the conventional cell
Cell: a = 9.591 Å, b = 9.594 Å, c = 13.828 Å, α = 88.50 °, β = 87.59 °, γ = 60.40 °
Li: neighbours 3 to 4 O at 1.79–2.32 Å
V: neighbours 6 O at 1.75–2.03 Å
P: neighbours 4 O at 1.47–1.61 Å
O: neighbours 1 to 2 P at 1.47–1.61 Å, 0 to 3 Li at 1.79–2.32 Å, 0 to 1 V at 1.75–2.03 Å
Volume 552.6 Å³ per formula unit, formation energy -2.534 eV/atom

HoRhBi
Space group P-62m (No. 189), 9 atoms in the conventional cell
Cell: a = 7.544 Å, c = 3.898 Å
Ho ×3 at 0.6034 0.0000 0.0000; neighbours 5 Rh at 2.99–3.02 Å, 6 Bi at 3.19–3.29 Å, 6 Ho at 3.90–4.01 Å
Bi ×3 at 0.2688 0.0000 0.5000; neighbours 4 Rh at 2.79–2.81 Å, 6 Ho at 3.19–3.29 Å, 2 Bi at 3.51 Å
Rh ×2 at 0.3333 0.6667 0.5000; neighbours 3 Bi at 2.79 Å, 6 Ho at 3.02 Å
Rh ×1 at 0.0000 0.0000 0.0000; neighbours 6 Bi at 2.81 Å, 3 Ho at 2.99 Å
Volume 64.0 Å³ per formula unit, formation energy -0.863 eV/atom


Mixtures of solids and their lowest-energy products at 0 K (calculated)

FeF2 + Bi: no products of lower energy found
3 YbBr3 + Lu -> LuBr3 + 3 YbBr2   -4.74 ± 0.3 eV
2 CCl3 + 3 Cu -> 2 C + 3 CuCl2   -4.50 ± 0.2 eV
TiSe2 + IrSe2: no products of lower energy found
HgSe + MnSe: no products of lower energy found
TmN + ErN: no products of lower energy found


Relaxed crystal structure (±3 kJ/mol per atom)

### MgFe12O12F12
Space group Pm (No. 6), 37 atoms in the conventional cell
Cell: a = 9.500 Å, b = 3.043 Å, c = 14.301 Å, β = 94.41 °
Mg ×1; neighbours 1 O at 1.94 Å, 5 F at 1.95–2.07 Å